Nissan skyline opinions..

So i just got the opportunity of a life time and got a chance to buy my fav car of all time… i have the money for it… granted i have to ditch a few things… i am willing to sacrifice them to get this car. I am really interested due to the info i know about the car and the back ground of the current owner. its a 1996 r33 gts. absolutely spotless and in amazing condition… completely stock minus exhaust and front mount … so just wondering what you guys think.,… good or bad… if u guys have heard anything about them mechanically… it doesn’t really matter as it is no biggie to me…at least doing the work… and i have the hook up on parts… and i plan on keeping this car for a very…very long time… oh…and tonyk i have to get rid of the busa …so if you wanna go fast :wink: let me know… this is my second busa so it was done quite correctly lol. jsut elt me know what you guys think …anything i should look triple at thanx.

Skyline is extremely overrated, and over hyped. Save yourself the time and just buy a corvette it will be faster and reliable.

The page is interrupted here by simulation data:
A relaxed molecule: calculated positions (pm); atoms in no particular order

21
C8H11NO
C -193.6 -103.4 225.1
C 78.8 -29.7 -9.1
H -289.4 -96.7 270.5
O 51.7 -359.1 9.9
H 80.2 238.6 48.9
H 106.3 167.7 -197.3
H -39.1 157.6 151.3
C -84.9 -112.2 173.9
C -18.2 191.2 49.9
C -22.3 75.6 -49.2
H -121.3 29.4 -46.7
C 6.3 124.2 -190.9
H 124.2 -130.4 184.7
C 57.8 -239.5 6.2
H -0.8 43.0 -263.1
H 116.5 -165.1 -187.0
H -91.8 267.0 23.5
C 44.7 -125.0 110.5
H 177.5 16.0 2.7
H -65.2 200.9 -220.3
N 82.8 -149.7 -93.5

Bonds of each atom but hydrogen, with their lengths:
C1: H3 106.2, C8 120.5
C2: C10 151.4, C18 156.7, H19 109.4, N21 146.8
O4: C14 119.8
C8: C1 120.5, C18 144.8
C9: H5 109.2, H7 108.8, C10 152.3, H17 108.9
C10: C2 151.4, C9 152.3, H11 109.3, C12 152.5
C12: H6 109.2, C10 152.5, H15 108.9, H20 108.9
C14: O4 119.8, C18 155.4, N21 136.5
C18: C2 156.7, C8 144.8, H13 108.9, C14 155.4
N21: C2 146.8, C14 136.5, H16 100.6

Double bond: O4=C14
Triple bond: C1#C8

SMILES: C#C[C@H]1C(=O)N[C@H]1C(C)C

Atoms in the order of the SMILES: C1, C8, C18, C14, O4, N21, C2, C10, C12, C9

is the skyline blue and previously owned around the belle vernon area then sold to someone? if so its a POS, walk on it. Seen the car in person, can’t tell you how much I wouldn’t want to deal with it if we’re talking about the same car.

look triple at the fact you are buying a car that was never imported to and not legal in the united states. I know there are a handful of so called legal cars or whatever but i never cared to read into the motorex bullshit or how it all worked in the end. so you can explain that to me.

I know you say you have the hook up on parts but its a car that was never produced here so aside from the interchangeable ones from other Nissans, where is your hook up? Overnight parts from japan? Honestly, I would like to know.

Its right hand drive, enough said for me.

aside from young kids and clueless people wanting to hump your leg because its the almighty skyline I see nothing exciting. The whole situation is not for me. I would walk right away from that car and into something else in the price range with similar qualities. There are some many nice cars out there that you can spend that money on.

I’d like to see the registration… most likely its not even close to being legal.

a gts is nothing to get moist over, its not going to be fast at all…

it does have a cool factor…

that’s about it…

Best example of a problem what if the windshield cracks?? Where do you plan on getting one?? This was a problem presented to me by a Skyline owner. There is no Nissan car that shares the same windshield. I wouldnt even wanna think about how much it would cost to get that shipped here.

owned one already a 1998… i am far from impressed… my formula will shit on most of the ones aroung here except for mr.fidanza and his fucking twin turbo’ed 427 stroker.

nope… not even close…

already looked into the motorex part of this deal… i am going to have the vin number checked for the 5th time on friday…

as far as the “hook up” on parts… i am not talking for the OEM bullshit… whats the point of that? the shop i currently do work for can order me basically anything aftermarket i want for the car… so why should i buy stock when i can buy better?.. or the fact that the owner of fidanza lives next door to one of my good friends…and i have like 10 buddies that make the wiseco pistons that everyone uses…

whats wrong with right hand drive?

and as far as the money goes you are absolutely correct…but as far as i am concerned i am more in it for the looks… i love the way the car looks.

define fast… and justify how you can say it will never be fast?

i heard those HKS windshields are sweet. Although, I think Paul’s point is a very valid one that you are not taking into consideration. You might be able to get whatever aftermarket you want but sometimes its o.e. parts that you need.

the owner of fidanza, christ. okay. im sure hes going to go out of his way to get you parts for your skyline. :greddy2:

____________
# Tautomers (computed, isolated molecules, 298.15 K, ±1.7 to 4 kJ/mol)

tautomer A: tautomer B, ΔH (A to B) (kJ/mol), ΔG (A to B) (kJ/mol)
CS(=O)(=O)c1c(CO)ccc(C(=O)O)c1C(O)=CC=C=O: CS(=O)(=O)c1c(CO)ccc(C(=O)O)c1C(=O)CC#CO, 94.9, 93.1
CS(=O)(=O)c1c(CO)ccc(C(=O)O)c1C(O)=CC#CO: CS(=O)(=O)c1c(CO)ccc(C(=O)O)c1C(=O)CC#CO, -31.3, -29.4
CS(=O)(=O)c1c(CO)ccc(C(=O)O)c1C(=O)CC=C=O: CS(=O)(=O)c1c(CO)ccc(C(=O)O)c1C(=O)CC#CO, 132.1, 129.1
CS(=O)(=O)c1c(OC(CC(=N)O)S(C)(=O)=O)nsc1Br: CS(=O)(=O)c1c(OC(CC(N)=O)S(C)(=O)=O)nsc1Br, -54.4, -57.2
CS(=O)(=O)c1c(OC(C=C(N)O)S(C)(=O)=O)nsc1Br: CS(=O)(=O)c1c(OC(CC(N)=O)S(C)(=O)=O)nsc1Br, -77.9, -80.3
CS(=O)(=O)c1cn[nH]n1: CS(=O)(=O)c1c[nH]nn1, 10.1, 10.1
CS(=O)(=O)c1cnn[nH]1: CS(=O)(=O)c1c[nH]nn1, -0.3, -0.1
CS(=O)(=O)C1=C(C(=O)OC2CCCOC2)C(=O)CC(CN)=C1: CS(=O)(=O)c1cc(CN)cc(O)c1C(=O)OC1CCCOC1, -105.2, -98.2
CS(=O)(=O)C1=CC(CN)=CC(=O)C1C(=O)OC1CCCOC1: CS(=O)(=O)c1cc(CN)cc(O)c1C(=O)OC1CCCOC1, -96.8, -90.7
CS(=O)(=O)c1cc(=NCC#N)c2n[nH]ncc-2n1: CS(=O)(=O)c1cc(NCC#N)c2nnncc2n1, -75.3, -76.8
CS(=O)(=O)c1cc(=NCC#N)c2nnncc2[nH]1: CS(=O)(=O)c1cc(NCC#N)c2nnncc2n1, -65.8, -66.4
CS(=O)(=O)c1cc2c(C=NC3CCNC3)c[nH]cc-2n1: CS(=O)(=O)c1cc2c(C=NC3CCNC3)cncc2[nH]1, -41.3, -41.2
CS(=O)(=O)C1=Nc2cncc(=CNC3CCNC3)c2=C1: CS(=O)(=O)c1cc2c(C=NC3CCNC3)cncc2[nH]1, -86.1, -84.8

* * *

Conformers, computed (gas phase, atoms numbered as in the SMILES, hydrogens last, ±0.004 eV)

O=C1NC(=O)[C@H](c2ccccc2)[C@@H]1O:

conformer	shape	energy above the lowest (eV)
1	C4-C6-C7-C8 -74°; C6-C13-O14-H23 -150°	0.000
2	C4-C6-C7-C8 -47°; C6-C13-O14-H23 -56°	0.024
3	C4-C6-C7-C8 138°; C6-C13-O14-H23 -171°	0.037
4	C4-C6-C7-C8 145°; C6-C13-O14-H23 51°	0.042

O=C1NC(=O)[C@H](c2ccccc2)[C@H]1OC(F)(F)F:

conformer	shape	energy above the lowest (eV)
1	C4-C6-C7-C8 149°; C6-C13-O14-C15 -131°; C13-O14-C15-F16 -178°	0.000
2	C4-C6-C7-C8 -58°; C6-C13-O14-C15 -89°; C13-O14-C15-F16 -178°	0.010
3	C4-C6-C7-C8 -13°; C6-C13-O14-C15 -97°; C13-O14-C15-F16 59°	0.039
4	C4-C6-C7-C8 -43°; C6-C13-O14-C15 51°; C13-O14-C15-F16 -85°	0.066

O=C1NC(=O)[C@H](c2ccco2)[C@@H]1CCl:

conformer	shape	energy above the lowest (eV)
1	C4-C6-C7-C8 128°; C6-C12-C13-Cl14 69°	0.000
2	C4-C6-C7-C8 -3°; C6-C12-C13-Cl14 -61°	0.016
3	C4-C6-C7-C8 -26°; C6-C12-C13-Cl14 76°	0.070
4	C4-C6-C7-C8 121°; C6-C12-C13-Cl14 158°	0.124

O=C1NC(=O)[C@H](c2ccco2)[C@@H]1Cl:

conformer	shape	energy above the lowest (eV)
1	C4-C6-C7-C8 -5°	0.000
2	C4-C6-C7-C8 126°	0.021

19
O=C1NC(=O)[C@H](c2ccco2)[C@@H]1Cl conformer 1, 0.000 eV
O 3.14 -2.37 0.26
C 2.37 -1.45 0.20
N 2.65 -0.14 0.52
C 1.64 0.76 0.23
O 1.65 1.93 0.50
C 0.58 -0.02 -0.54
C -0.81 0.42 -0.30
C -1.39 1.34 0.52
C -2.80 1.24 0.27
C -2.96 0.29 -0.67
O -1.75 -0.22 -1.04
C 0.90 -1.49 -0.21
Cl -0.00 -2.08 1.20
H 3.53 0.15 0.93
H 0.83 0.12 -1.60
H -0.88 1.99 1.19
H -3.58 1.82 0.74
H -3.82 -0.12 -1.17
H 0.73 -2.18 -1.02

19
O=C1NC(=O)[C@H](c2ccco2)[C@@H]1Cl conformer 2, 0.021 eV
O -2.04 2.71 -0.58
C -1.45 1.93 0.12
N -0.36 2.22 0.92
C 0.24 1.12 1.51
O 1.16 1.15 2.28
C -0.47 -0.13 0.96
C 0.41 -0.79 -0.03
C 0.88 -2.06 -0.16
C 1.66 -2.07 -1.35
C 1.61 -0.81 -1.85
O 0.85 -0.01 -1.06
C -1.77 0.46 0.37
Cl -2.41 -0.35 -1.05
H 0.01 3.15 1.03
H -0.66 -0.82 1.77
H 0.68 -2.87 0.51
H 2.20 -2.90 -1.78
H 2.03 -0.34 -2.72
H -2.56 0.44 1.12
____________
Back to the text.

You know for someone asking advice/opinions you sure are good at having a answer to everyones opinion. You seem to have already made up your mind. Sure you may be owning a Skyline in the near future and be the envy of 12-18 year old boys. But dont expect anyone on here to pop a boner over an underpowered 12 year car.

hey tony… you smell anything?? haha

why are you asking for opinions for something you sound like you have your heart set on? Nobody here is impressed not even the 15 year old lurker who puts trd stickers on their moms altima.

They are cool, but nothing to fancy anymore to me. Maybe a GTR, but a GTS doesn’t really do anything for me.

this kid is starting to annoy me. OMG look at me i am THINKING of purchasing a Skyline… :rofl:

with the gay lambo doors?

I see what the problem is here

Join Date: Jul 2008
Location: cleveland oh
Posts: 43


Phase 1: make an ego boosting thread that has a disturbing amount of run on sentences and a complete lack of hard data.

Phase 2:

Phase 3: Profit.


“Hay guyz, i have the opportunity of a lifetime to buy a car, I don’t care what you have to say so imma post this bitch anyway. Don’t argue with me, i’ve got like ten of my boys making pistons that you use” :stick:


Me likey!

You win the thread.